Being in contact with other artists all around the world through social media I decided to present a few of them. Here is the next one to send me her answers to my interview questions:

Please introduce yourself:
My name is Inger-Lise Garli. I’m from Norway. I create photos and love to shoot them under water.
What is your definition of art?
I do not want to define art because I believe it is almost impossible to give a good definition of it. The word “art” is of course a communication tool between all the people in the world who understands English. All of these people have their own interpretation of what art is. With respect to all the individuals I would say that if you think it is art it is art.
Why have you become an artist?
Because I love being creative. Many people have interest in viewing my perspectives therefore I share some of them.

What is your favourite artwork of your own and why?
I have several favourites among my own work – and they change all the time so it is hard to pick one. Most of all I like the photos where it looks like it wasn’t just me who made them but when I get a feeling that I couldn’t have done it all by myself and there must have been higher forces helping me creating them.

Next comes calculated results. The text continues afterwards.
# Crystal structures of SmTaO4 (computed, from a machine-learned potential, ±4 kJ/mol)

A) P2_1/c, 76.2 Å³ per formula unit, energy above the lowest 10.6 kJ/mol; a = 7.523 Å, b = 5.388 Å, c = 7.619 Å, β = 99.1 °
   Sm (0.648, 0.276, 0.395): 8 O at 2.28–2.77 Å
   Ta (0.835, 0.770, 0.189): 6 O at 1.91–2.05 Å
   O (0.937, 0.094, 0.306): 2 Ta at 1.95–2.05 Å, 1 Sm at 2.57 Å
   O (0.833, 0.640, 0.440): 2 Ta at 1.96–2.04 Å, 1 Sm at 2.40 Å
   O (0.668, 0.507, 0.127): 1 Ta at 1.91 Å, 3 Sm at 2.32–2.77 Å
   O (0.615, 0.990, 0.168): 1 Ta at 2.02 Å, 3 Sm at 2.28–2.48 Å

B) P2/c, 76.0 Å³ per formula unit, energy above the lowest 0.0 kJ/mol; a = 5.176 Å, b = 5.513 Å, c = 5.366 Å, β = 96.8 °
   Sm (0.500, 0.235, 0.250): 8 O at 2.33–2.54 Å
   Ta (0.000, 0.310, 0.750): 6 O at 1.87–2.20 Å
   O (0.228, 0.438, 0.508): 2 Ta at 1.99–2.20 Å, 2 Sm at 2.37–2.54 Å
   O (0.754, 0.912, 0.106): 1 Ta at 1.87 Å, 2 Sm at 2.33–2.40 Å

C) Cmc2_1, 78.0 Å³ per formula unit, energy above the lowest 35.2 kJ/mol; a = 3.879 Å, b = 14.669 Å, c = 5.486 Å
   Sm (0.500, 0.679, 0.135): 9 O at 2.29–2.96 Å
   Ta (0.500, 0.915, 0.189): 6 O at 1.89–2.08 Å
   O (0.500, 0.592, 0.736): 2 Ta at 1.96 Å, 1 Sm at 2.53 Å
   O (0.500, 0.798, 0.403): 1 Ta at 2.07 Å, 3 Sm at 2.29–2.34 Å
   O (0.500, 0.836, 0.914): 1 Ta at 1.90 Å, 3 Sm at 2.48–2.60 Å
   O (0.500, 0.969, 0.539): 2 Ta at 1.89–2.08 Å, 2 Sm at 2.96 Å

D) C2/c, 76.0 Å³ per formula unit, energy above the lowest 3.4 kJ/mol; a = 7.043 Å, b = 11.078 Å, c = 5.076 Å, β = 129.9 °
   Sm (0.000, 0.368, 0.250): 8 O at 2.34–2.50 Å
   Ta (0.500, 0.401, 0.250): 6 O at 1.86–2.31 Å
   O (0.263, 0.469, 0.791): 2 Ta at 1.95–2.31 Å, 2 Sm at 2.39–2.50 Å
   O (0.653, 0.292, 0.161): 1 Ta at 1.86 Å, 2 Sm at 2.34–2.40 Å


Relaxed crystal structures (computed, machine-learned potential, ±1.2 kcal/mol per atom)

### Na4Mg2Sc2SiS5O24
Space group P1 (No. 1), 114 atoms in the conventional cell
Cell: a = 8.723 Å, b = 8.782 Å, c = 21.980 Å, α = 89.25 °, β = 89.51 °, γ = 60.23 °
Na: neighbours 6 to 8 O at 2.22–3.04 Å
Mg: neighbours 6 O at 1.90–2.25 Å
Sc: neighbours 6 O at 1.89–2.23 Å
Si: neighbours 4 O at 1.59–1.67 Å
S: neighbours 4 O at 1.44–1.49 Å
O: neighbours 0 to 1 S at 1.44–1.49 Å, 0 to 1 Mg at 1.90–2.25 Å, 0 to 3 Na at 2.22–3.04 Å, 0 to 1 Sc at 1.89–2.23 Å, 0 to 1 Si at 1.59–1.67 Å
Volume 487.1 Å³ per formula unit, formation energy -2103 kcal/mol

### SmCu4Ga8
Space group P6/mmm (No. 191), 39 atoms in the conventional cell
Cell: a = 8.888 Å, c = 8.763 Å
Sm ×1 at 0.0000 0.0000 0.0000; neighbours 8 Ga at 2.98–3.06 Å, 12 Cu at 3.33 Å
Sm ×2 at 0.6667 0.3333 0.5000; neighbours 14 Ga at 3.10–3.24 Å, 6 Cu at 3.42 Å
Ga ×6 at 0.0000 0.5000 0.2737; neighbours 4 Cu at 2.58 Å, 6 Ga at 2.70–2.80 Å, 2 Sm at 3.24 Å
Ga ×4 at 0.6667 0.3333 0.1458; neighbours 4 Ga at 2.56–2.80 Å, 3 Cu at 2.69 Å, 1 Sm at 3.10 Å
Ga ×2 at 0.0000 0.0000 0.3404; neighbours 6 Cu at 2.72 Å, 7 Ga at 2.80–2.97 Å, 1 Sm at 2.98 Å
Ga ×6 at 0.0000 0.6557 0.0000; neighbours 4 Cu at 2.60 Å, 3 Ga at 2.77 Å, 1 Sm at 3.06 Å
Ga ×6 at 0.0000 0.7054 0.5000; neighbours 6 Ga at 2.62–2.97 Å, 4 Cu at 2.64 Å, 2 Sm at 3.15 Å
Cu ×12 at 0.3345 0.1672 0.2403; neighbours 2 Cu at 2.57 Å, 8 Ga at 2.58–2.72 Å, 2 Sm at 3.33–3.42 Å
Volume 199.8 Å³ per formula unit, formation energy -87 kcal/mol

### MgFe3PO7
Space group Cm (No. 8), 24 atoms in the conventional cell
Cell: a = 6.522 Å, b = 8.408 Å, c = 5.323 Å, β = 105.06 °
Mg ×2 at 0.7764 0.5000 0.3746; neighbours 6 O at 1.98–2.50 Å
(end of the data)

How do you work?
I try to go with the flow and have my focus in the moment. I also follow my intuition and my heart which leads me the right way. On this way I make photos.

Who is your favourite artist?
Among humans I have too many favourite artists to be able to pick one. In the end I’m most impressed with God’s creations. Just look at this world and the universe. I’m beyond limits impressed and amazed.

What is your favourite material to work with and why?
Right now I like to print my photos on a fabric called “Bride Satin” because it has a special shine that goes well with my underwater photos.

Could you live without making art (and why/why not)?
I believe it is important to not get too attached to anything in life. I like to believe that I’m able to live without anything but I suppose that is not really possible – at least not in this life.
Where can others find you on the web?
People can find me at … and more places on the web.
All photos (c) Inger-Lise Garli
Tusen takk for the interview, Inger-Lise! 🙂

Dies ist mein persönliches Blog, auf dem ich alle meine vorherigen Websites zusammengefasst habe. Daher die buntegemischten Themen: Ich führe Bloggespräche und blogge über Persönliches, Digitales und Kulturelles. Ich liebe es, Menschen zu fotografieren und mich mit Kunst zu beschäftigen. Manchmal schreibe ich auch noch was anderes als Blogbeiträge. Für andere bin ich als Wegbegleiterin in Sachen Kommunikation aktiv. Vor allem bin ich aber eins: Ein Mensch!
Eine Antwort auf „Artists I like: Inger-Lise Garli“
Although you work in a different medium, your photos remind me of Bill Viola’s video installation „Ocean Without A Shore“ at the Venice Biennale 2007 – quite amazing – see it here:
This was exhibited in a church in Venice, the themes of baptism and the obvious canal architecture of Venice itself made the location of this work very poignant 🙂